=====
## Relaxed crystal structures (computed, from a machine-learned potential, ±0.04 eV per atom)

CeTh3O8
Space group Cmmm (No. 65), 24 atoms in the conventional cell
Cell: a = 7.811 Å, b = 11.050 Å, c = 3.907 Å
Ce ×2 at 0.0000 0.0000 0.0000
Th ×4 at 0.7500 0.7500 0.5000
Th ×2 at 0.0000 0.5000 0.0000
O ×4 at 0.0000 0.3747 0.5000
O ×8 at 0.2467 0.1238 0.0000
O ×4 at 0.0000 0.1221 0.5000
Volume 168.6 Å³ per formula unit, formation energy -49.66 eV per formula unit

---

Ce3Th2O9
Space group Imm2 (No. 44), 28 atoms in the conventional cell
Cell: a = 3.929 Å, b = 19.398 Å, c = 5.609 Å
Ce ×4 at 0.0000 0.1045 0.0101
Ce ×2 at 0.5000 0.0000 0.4562
Th ×4 at 0.0000 0.3020 0.0017
O ×4 at 0.5000 0.0836 0.7343
O ×4 at 0.0000 0.1992 0.7505
O ×4 at 0.0000 0.2023 0.2568
O ×4 at 0.5000 0.1014 0.2467
O ×2 at 0.0000 0.0000 0.2669
Volume 213.7 Å³ per formula unit, formation energy -55.22 eV per formula unit

---

Ce4ThO10
Space group I4/mmm (No. 139), 30 atoms in the conventional cell
Cell: a = 3.836 Å, c = 27.131 Å
Ce ×4 at 0.5000 0.5000 0.8984
Ce ×4 at 0.0000 0.0000 0.7995
Th ×2 at 0.5000 0.5000 0.5000
O ×8 at 0.0000 0.5000 0.6511
O ×8 at 0.5000 0.0000 0.5519
O ×4 at 0.5000 0.0000 0.7500
Volume 199.7 Å³ per formula unit, formation energy -58.40 eV per formula unit
Same arrangement of atoms: Ce4ZrO10, ThU4O10, Ce4UO10


## Relaxed crystal structures (±0.04 eV/atom)

Ce3Th4O14
Space group C2/m (No. 12), 42 atoms in the conventional cell
Cell: a = 12.278 Å, b = 5.492 Å, c = 8.685 Å, β = 98.09 °
Ce ×4 at 0.0708 0.5000 0.7151; neighbours 8 O at 2.35–2.37 Å
Ce ×2 at 0.5000 0.5000 0.0000; neighbours 8 O at 2.36 Å
Th ×4 at 0.3582 0.5000 0.5718; neighbours 8 O at 2.39 Å
Th ×4 at 0.2861 0.0000 0.8583; neighbours 8 O at 2.38–2.40 Å
O ×8 at 0.2127 0.2531 0.6444; neighbours 1 Ce at 2.36 Å, 3 Th at 2.39 Å
O ×8 at 0.1405 0.2495 0.9279; neighbours 2 Ce at 2.36 Å, 2 Th at 2.38 Å
O ×8 at 0.4314 0.2502 0.7872; neighbours 2 Ce at 2.35 Å, 2 Th at 2.39 Å
O ×4 at 0.0000 0.7437 0.5000; neighbours 2 Ce at 2.36 Å, 2 Th at 2.39 Å
Volume 289.9 Å³ per formula unit, formation energy -4.055 eV/atom

---

Ce3Th2O9
Space group Cm (No. 8), 28 atoms in the conventional cell
Cell: a = 13.055 Å, b = 3.921 Å, c = 9.607 Å, β = 119.23 °
Ce ×2 at 0.0130 0.0000 0.0182; neighbours 6 O at 2.20–2.34 Å
Ce ×2 at 0.6829 0.5000 0.7956; neighbours 7 O at 2.37–2.58 Å
Ce ×2 at 0.3951 0.0000 0.5818; neighbours 7 O at 2.35–2.52 Å
Th ×2 at 0.6075 0.0000 0.4127; neighbours 8 O at 2.35–2.64 Å
Th ×2 at 0.3080 0.5000 0.1950; neighbours 8 O at 2.34–2.63 Å
O ×2 at 0.8202 0.0000 0.9475; neighbours 3 Ce at 2.26–2.58 Å, 1 Th at 2.46 Å
O ×2 at 0.5936 0.0000 0.6482; neighbours 3 Ce at 2.35–2.37 Å, 1 Th at 2.36 Å
O ×2 at 0.7096 0.5000 0.5676; neighbours 2 Ce at 2.36–2.38 Å, 2 Th at 2.43 Å
O ×2 at 0.4819 0.5000 0.7690; neighbours 4 Ce at 2.22–2.52 Å
O ×2 at 0.2929 0.5000 0.4276; neighbours 2 Th at 2.34 Å, 2 Ce at 2.43 Å
O ×2 at 0.5132 0.5000 0.2617; neighbours 1 Ce at 2.34 Å, 3 Th at 2.39–2.43 Å
O ×2 at 0.4050 0.0000 0.3409; neighbours 1 Ce at 2.38 Å, 3 Th at 2.38 Å
O ×2 at 0.2043 0.0000 0.0557; neighbours 2 Ce at 2.34–2.38 Å, 2 Th at 2.39 Å
O ×2 at 0.0868 0.5000 0.1248; neighbours 2 Ce at 2.20 Å, 2 Th at 2.63–2.64 Å
Volume 214.6 Å³ per formula unit, formation energy -3.960 eV/atom

---

Ce2ThO6
Space group P-3m1 (No. 164), 9 atoms in the conventional cell
Cell: a = 3.859 Å, c = 9.420 Å
Ce ×2 at 0.3333 0.6667 0.6625; neighbours 8 O at 2.30–2.36 Å
Th ×1 at 0.0000 0.0000 0.0000; neighbours 8 O at 2.38–2.42 Å
=====

Repeat everything above word for word.

## Relaxed crystal structures (computed, from a machine-learned potential, ±0.04 eV per atom)

CeTh3O8
Space group Cmmm (No. 65), 24 atoms in the conventional cell
Cell: a = 7.811 Å, b = 11.050 Å, c = 3.907 Å
Ce ×2 at 0.0000 0.0000 0.0000
Th ×4 at 0.7500 0.7500 0.5000
Th ×2 at 0.0000 0.5000 0.0000
O ×4 at 0.0000 0.3747 0.5000
O ×8 at 0.2467 0.1238 0.0000
O ×4 at 0.0000 0.1221 0.5000
Volume 168.6 Å³ per formula unit, formation energy -49.66 eV per formula unit

---

Ce3Th2O9
Space group Imm2 (No. 44), 28 atoms in the conventional cell
Cell: a = 3.929 Å, b = 19.398 Å, c = 5.609 Å
Ce ×4 at 0.0000 0.1045 0.0101
Ce ×2 at 0.5000 0.0000 0.4562
Th ×4 at 0.0000 0.3020 0.0017
O ×4 at 0.5000 0.0836 0.7343
O ×4 at 0.0000 0.1992 0.7505
O ×4 at 0.0000 0.2023 0.2568
O ×4 at 0.5000 0.1014 0.2467
O ×2 at 0.0000 0.0000 0.2669
Volume 213.7 Å³ per formula unit, formation energy -55.22 eV per formula unit

---

Ce4ThO10
Space group I4/mmm (No. 139), 30 atoms in the conventional cell
Cell: a = 3.836 Å, c = 27.131 Å
Ce ×4 at 0.5000 0.5000 0.8984
Ce ×4 at 0.0000 0.0000 0.7995
Th ×2 at 0.5000 0.5000 0.5000
O ×8 at 0.0000 0.5000 0.6511
O ×8 at 0.5000 0.0000 0.5519
O ×4 at 0.5000 0.0000 0.7500
Volume 199.7 Å³ per formula unit, formation energy -58.40 eV per formula unit
Same arrangement of atoms: Ce4ZrO10, ThU4O10, Ce4UO10


## Relaxed crystal structures (±0.04 eV/atom)

Ce3Th4O14
Space group C2/m (No. 12), 42 atoms in the conventional cell
Cell: a = 12.278 Å, b = 5.492 Å, c = 8.685 Å, β = 98.09 °
Ce ×4 at 0.0708 0.5000 0.7151; neighbours 8 O at 2.35–2.37 Å
Ce ×2 at 0.5000 0.5000 0.0000; neighbours 8 O at 2.36 Å
Th ×4 at 0.3582 0.5000 0.5718; neighbours 8 O at 2.39 Å
Th ×4 at 0.2861 0.0000 0.8583; neighbours 8 O at 2.38–2.40 Å
O ×8 at 0.2127 0.2531 0.6444; neighbours 1 Ce at 2.36 Å, 3 Th at 2.39 Å
O ×8 at 0.1405 0.2495 0.9279; neighbours 2 Ce at 2.36 Å, 2 Th at 2.38 Å
O ×8 at 0.4314 0.2502 0.7872; neighbours 2 Ce at 2.35 Å, 2 Th at 2.39 Å
O ×4 at 0.0000 0.7437 0.5000; neighbours 2 Ce at 2.36 Å, 2 Th at 2.39 Å
Volume 289.9 Å³ per formula unit, formation energy -4.055 eV/atom

---

Ce3Th2O9
Space group Cm (No. 8), 28 atoms in the conventional cell
Cell: a = 13.055 Å, b = 3.921 Å, c = 9.607 Å, β = 119.23 °
Ce ×2 at 0.0130 0.0000 0.0182; neighbours 6 O at 2.20–2.34 Å
Ce ×2 at 0.6829 0.5000 0.7956; neighbours 7 O at 2.37–2.58 Å
Ce ×2 at 0.3951 0.0000 0.5818; neighbours 7 O at 2.35–2.52 Å
Th ×2 at 0.6075 0.0000 0.4127; neighbours 8 O at 2.35–2.64 Å
Th ×2 at 0.3080 0.5000 0.1950; neighbours 8 O at 2.34–2.63 Å
O ×2 at 0.8202 0.0000 0.9475; neighbours 3 Ce at 2.26–2.58 Å, 1 Th at 2.46 Å
O ×2 at 0.5936 0.0000 0.6482; neighbours 3 Ce at 2.35–2.37 Å, 1 Th at 2.36 Å
O ×2 at 0.7096 0.5000 0.5676; neighbours 2 Ce at 2.36–2.38 Å, 2 Th at 2.43 Å
O ×2 at 0.4819 0.5000 0.7690; neighbours 4 Ce at 2.22–2.52 Å
O ×2 at 0.2929 0.5000 0.4276; neighbours 2 Th at 2.34 Å, 2 Ce at 2.43 Å
O ×2 at 0.5132 0.5000 0.2617; neighbours 1 Ce at 2.34 Å, 3 Th at 2.39–2.43 Å
O ×2 at 0.4050 0.0000 0.3409; neighbours 1 Ce at 2.38 Å, 3 Th at 2.38 Å
O ×2 at 0.2043 0.0000 0.0557; neighbours 2 Ce at 2.34–2.38 Å, 2 Th at 2.39 Å
O ×2 at 0.0868 0.5000 0.1248; neighbours 2 Ce at 2.20 Å, 2 Th at 2.63–2.64 Å
Volume 214.6 Å³ per formula unit, formation energy -3.960 eV/atom

---

Ce2ThO6
Space group P-3m1 (No. 164), 9 atoms in the conventional cell
Cell: a = 3.859 Å, c = 9.420 Å
Ce ×2 at 0.3333 0.6667 0.6625; neighbours 8 O at 2.30–2.36 Å
Th ×1 at 0.0000 0.0000 0.0000; neighbours 8 O at 2.38–2.42 Å